Institute of Ecology at National Autonomous University of Mexico (2014)
Mexico National Bat Monitoring
Project Details
Project News
May 6, 2015
Feb 6, 2015
Last Updated: April 28th, 2022
Bats perform a number of ecological services essential for ecosystem integrity and human well-being including pollination, seed dispersal, and insect population control. Threats such as habitat destruction, wind farming, and white-nose syndrome kill millions of bats each year, but there is little information to evaluate short and long-term population trends of bats in tropical countries. Acoustic monitoring of bats is rapidly becoming the tool of choice to document bats at large spatiotemporal scales. However, most bat monitoring programs occur on localized scales in temperate areas and center on only a few species, over short time periods. These programs are limited in scope due to high costs and human resource requirements. In the tropics, there is currently no standardized effort to monitor bat populations, even in the short term. The Mexican Federal Government asked Dr. Rodrigo Medellín to design a long-term, nationwide bat monitoring program to add bats to the existing National Forest Inventory (NFI), one of the best large-scale longitudinal natural resource monitoring programs in the world. The NFI is an enormous effort that deploys staff over 60,000 points across Mexico which are visited every 5 years (12,000 points per year), and tracks not only forest resources, but population data for birds, large mammals, invertebrates, fish, and reptiles. Thus, there is a need in Mexico to develop an efficient, sustainable, consistent acoustic monitoring protocol for bats across the entire country.
Key Objectives and Activities
The goal is to design and implement a standardized, nationwide, long-term acoustic bat-monitoring program in Mexico, integrating the latest technology in bat detectors and automated data analysis. This project will develop and validate acoustic monitoring protocols at a small number of sites, providing a proof-of-concept for expanding the spatiotemporal scale of acoustic monitoring, and generating best-practices for monitoring in other locations. Bat occurrence data will be contributed to Mexico’s premier open-access biodiversity data repository, CONABIO, and made available to scientists, stakeholders, and land managers. These data will facilitate assessments of natural and anthropogenic impacts on bat populations, and can be used to develop mitigation, restoration, or conservation strategies.
Planned Outputs
- Establish 16 locations for permanent acoustic bat monitoring stations in two biosphere reserves in Mexico with contrasting ecosystems: Chamela-Cuixmala Biosphere Reserve (tropical dry forest) and Montes Azules Biosphere Reserve (tropical rain forest).
- Conduct two cycles of standardized acoustic bat monitoring at each reserve and produce a collection of pre-filtered bat recordings.
- Analyze all sound files containing a bat call using a combination of already published software (AVISOFT) and a custom software to identify each recording to the family or sonotype level.
- Make the complete database containing the data produced during the first year of monitoring available to the public through CONABIO.
The piece is interrupted here by numbers from a calculation:
## Isomers, calculated (isolated molecules, 298.15 K)

### C7H10F2O2 (±0.5 kcal/mol)

isomer: ΔH relative to the lowest isomer listed (kcal/mol)
C=CC[C@H](CC(F)F)C(=O)O: 0.0
O=C(O)[C@H](CC(F)F)C1CC1: 4.9
CCCC(=O)C(=O)CC(F)F: 6.9
C=C(C)COC(=O)CC(F)F: 7.1
C=CCCOC(=O)CC(F)F: 9.4
CC(=O)C[C@H](O)/C=C/C(F)F: 15.3
CC(=O)C/C=C/OCC(F)F: 25.8
O=C[C@H](/C=C/CCO)C(F)F: 26.6
O=CC[C@H](C[C@@H]1CO1)C(F)F: 34.1
C=C[C@H](OC)O/C=C/C(F)F: 46.4
C=CO[C@H](/C=C/C(F)F)OC: 47.2
C=C[C@H](O/C=C/OC)C(F)F: 56.4

### C16H18N4O3S (±0.3 kcal/mol)

CC(=O)Nc1cc(C[C@H]2CNCS[C@H]2C(=O)O)cc2ncncc12: 0.0
CC(=O)Nc1cc(C[C@H]2CNCS[C@@H]2C(=O)O)cc2ncncc12: 0.4

### C12H14N6O3S (±0.9 kcal/mol)

COC(=O)[C@H](NC(=O)c1ccnnn1)C(C)(C)c1ncsn1: 0.0
CC(=O)[C@H]1OC[C@H](C#N)[C@@H]2[C@H]1NC[C@@H]2NC(=O)c1nnsn1: 1.7
NC(=O)c1ccc([C@](O)(Cc2cnsn2)NN/C=N\O)cc1: 13.7
COc1nnn(C(=O)OCN[C@H]2CCc3cccnc3S2)n1: 14.0
O=S(=O)(c1nnon1)c1ncc2c(n1)[C@H]1CCCC[C@@H]1CN2: 53.0
CC(=O)Nc1ccc(/C(=N\O)NO)cc1CCc1nnns1: 56.5

### C9H15NO (±0.2 kcal/mol)

C=C(C)CN(C)/C=C/C(C)=O: 0.0
C=C(C)CN(C)/C=C\C(C)=O: 5.8

### C11H20ClNO3 (±0.3 kcal/mol)

CC(=O)N[C@H](C)OC[C@@H](CCl)[C@H]1CCOC1: 0.0
CC(=O)N[C@H](C)OC[C@H](CCl)[C@H]1CCOC1: 0.2
CC(=O)N[C@H](C)OC[C@@H](CCl)[C@@H]1CCOC1: 1.0
CC(=O)N[C@H](C)OC[C@H](CCl)[C@@H]1CCOC1: 1.4

### C5H11N3O (±0.19 kcal/mol)

NCC/C=N/CC(N)=O: 0.0
NCC/C=N\CC(N)=O: 1.8

* * *

Computed bonds broken and formed (isolated molecules, 298.15 K, bond dissociation enthalpies in kJ/mol, machine-learned potential, ±2 kJ/mol)

COC(C)(O)C1CCC1 + hydrogen chloride (Cl) → CC(O)(Cl)C1CCC1 + methanol (CO); broken C-O in COC(C)(O)C1CCC1 374.7, Cl-H in hydrogen chloride (Cl) 431.1; formed C-Cl in CC(O)(Cl)C1CCC1 354.6, O-H in methanol (CO) 438.1; ΔH 805.8 - 792.7 = 13.1 kJ/mol

* * *

Calculated positions (Å) and forces (kJ/mol/Å, ±0.9), distorted molecules. Atoms in the order of the SMILES, hydrogens last

## O=C(CCc1ccccc1)[C@@H](O)c1cccs1

Energy above the relaxed shape: 13.6 kJ/mol

atom x y z Fx Fy Fz
O1 -0.248 2.745 -0.774 -1.0 1.0 1.5
C2 -0.594 1.721 -1.322 5.2 1.1 5.5
C3 -1.866 0.996 -0.969 -0.7 1.5 -1.8
C4 -2.172 1.055 0.528 -1.6 -1.8 1.3
C5 -1.153 0.296 1.336 2.4 2.3 1.7
C6 -1.178 -1.098 1.372 1.7 -2.1 1.5
C7 -0.219 -1.809 2.083 -2.8 -0.4 -1.1
C8 0.782 -1.132 2.771 2.9 -0.9 0.4
C9 0.820 0.257 2.739 -1.3 0.0 0.6
C10 -0.142 0.966 2.025 -0.9 1.0 -2.2
C11 0.288 1.137 -2.425 180.3 53.2 258.6
O12 1.291 2.053 -2.764 5.2 7.7 0.0
C13 0.850 -0.169 -1.925 3.5 2.0 7.9
C14 1.702 -0.355 -0.872 0.3 -1.3 -0.8
C15 2.012 -1.724 -0.656 0.8 -0.8 0.9
C16 1.379 -2.550 -1.542 1.6 -1.0 1.1
S17 0.418 -1.665 -2.645 -1.6 -1.1 -1.5
H18 -1.807 -0.036 -1.315 -0.1 -1.3 0.3
H19 -2.663 1.485 -1.537 -0.2 -0.1 0.2
H20 -2.195 2.097 0.844 -0.3 0.0 -0.1
H21 -3.165 0.635 0.696 1.3 1.0 -0.2
H22 -1.956 -1.632 0.840 -0.7 -0.2 -0.5
H23 -0.254 -2.890 2.100 0.1 0.5 0.2
H24 1.527 -1.684 3.328 -1.0 0.8 -0.3
H25 1.594 0.791 3.271 0.1 -0.2 0.0
H26 -0.107 2.047 1.992 -0.4 -0.5 0.4
H27 -0.297 0.956 -3.227 -194.4 -60.0 -273.5
H28 1.212 2.769 -2.118 2.3 -1.2 0.4
H29 2.092 0.459 -0.280 0.1 0.8 0.9
H30 2.666 -2.078 0.125 -0.5 0.0 -0.5
H31 1.434 -3.623 -1.608 -0.3 0.0 -0.4

## CC(=O)O/C=C/C=O

Energy above the relaxed shape: 285.1 kJ/mol

atom x y z Fx Fy Fz
C1 0.256 -0.009 -2.732 85.7 185.7 -910.8
C2 -0.115 -0.634 -1.576 336.2 1014.9 169.4
O3 -0.416 -1.652 -1.334 -389.6 -1181.8 230.6
O4 0.141 0.346 -0.592 -50.9 -73.8 181.5
C5 -0.046 -0.140 0.744 -80.2 -17.5 -489.9
C6 0.176 0.697 1.677 40.4 5.9 684.4
C7 -0.072 0.130 3.200 -20.4 191.2 -616.4
-- end --
- Offer a workshop for two staff members in charge of monitoring programs in each reserve where personnel will be trained on bat identification, acoustic bat monitoring techniques and technology, design and implementation of nation-wide, long-term monitoring programs.
- Conduct a six-day long workshop for members of the Bat Conservation Africa (BCA) network to facilitate transfer of knowledge and technology and strengthen the infrastructure of bat conservation programs in Africa.
Planned Outcomes
The aim of this project and its leaders is the incorporation of bat distribution data in the National Forestry Inventory (NFI), and the use of that information by thousands of Mexicans and non-Mexicans, in support of research and conservation decision-making.
This project will generate a validated monitoring protocol that establishes a set of rules and criteria for how acoustic bat surveys, including metadata of environmental conditions, should be conducted on large spatiotemporal scales. This standardization is essential to permit comparison of data taken at different locations or times, and by different workgroups throughout Mexico. Results of nationwide monitoring will crucially enhance the understanding of bat species distribution, diversity, abundance, and activity patterns in relation to different environmental conditions and threats, contributing to effective species and habitat conservation. An additional outcome will be the use of the tools and techniques pioneered in Mexico by this project by African bat researchers, to foster enhanced bat research and monitoring in sub-Saharan Africa.
Primary Software Platforms
The bat acoustic calls will be analyzed and processed by integrating AVISOFT, an existing bioacoustics software platform, with custom-built software, to automate the classification of bat calls. Data on bat distribution, diversity, and relative abundance will be managed in CONABIO’s software for data management, BIOTA.
Results to Date
- Through an iterative, adaptive management process the team successfully developed and refined a monitoring protocol for bat acoustics.
- The team established 16 locations for permanent acoustic bat monitoring stations in both Chamela-Cuixmala Biosphere Reserve and Montes Azules Biosphere Reserve.
- Each monitoring station was active 4 hours over 30 consecutive nights, resulting in 120 hours of footage per monitoring station. This collection was repeated over two time periods, resulting in a total of 4,320 hours of audio recordings.
- Within the Chamela-Cuixmala bat activity was recorded during 15-20% of the hours, while in the Montes Azules bat activity was recorded only 5-16% of the hours.
- The team analyzed over 179,700 audio files of bat recordings. They used a combination of machine learning and pattern recognition to develop automated identification techniques. Using these methods the team was able to 1) identify all calls to family level, 2) identify most calls to genus level, and 3) identify some particular calls to species level with a classification accuracy of 70-95%
- The team produced and published a field manual for deployment of monitoring stations.
- All data and metadata collected during this project was deposited in the System of Integration of Acoustic Information (SIAI) of the CONABIO.
- A 6 day workshop to introduce researchers of Bat Conservation Africa (BCA) to automated bat monitoring techniques took place in April 2017 at the headquarters of the Kenya Wildlife Service Training Institute (KWSTI) in Naivasha, Kenya. The workshop involved 13 bat biologists from 5 different African countries.
- An exciting outcome of the workshop was the creation of the Eastern Africa Bat Conservation Network (EABCN). This organization hopes to serve as a regional platform linking the organization and needs of local, regional, and international partners. The group is already preparing a manuscript on Eastern Africa Bat Monitoring via Acoustic Surveys.
Lessons Learned
Dr. Medellín and his group have demonstrated flexibility that enabled them to make the most of unanticipated delays and challenges. Bioacoustic monitoring technology is advancing rapidly, such that cutting-edge gear is quickly superseded by smaller, more sensitive, more reliable equipment. Waiting as long as possible to obtain the very latest technology is preferable, but risks delaying implementation if delivery takes longer than anticipated. The team capitalized off the time afforded by such delays to conduct additional training.
Ecological field studies are beholden to whims of nature; unpredicted events can be both challenges and opportunities. Hurricane Patricia caused the postponement of the workshop to train staff at Chamela-Cuixmala Biosphere Reserve. However, the natural disaster also offered a natural experiment on which to test the efficacy of the protocol. The team will return to Chamela-Cuixmala for a third sampling cycle, training reserve staff and gathering post-disturbance data to determine whether the monitoring protocol can be used to assess the response of the bat community to changes brought by the hurricane.
Related Publications
- López-Hoffman, L, R Wiederholt, C Sansone, KJ Bagstad, P Cryan, JE Diffendorfer, J Goldstein, K LaSharr, J Loomis, G McCracken, RA Medellín, A Russell & D Semmens. 2014. Market forces and technological substitutes cause fluctuations in the value of bat pest-control services for cotton. PLoS One, 9(2): 7 pages. DOI:10.1371/journal.pone.0087912 (link)
Project Director Biography
Dr. Rodrigo Medellín researches conservation of mammals with emphasis on applied and policy-driven science, as a Senior Professor at the Institute of Ecology UNAM. He is an established leader in the field of mammal conservation, and is President of the Society for Conservation Biology (2013-2015), and Scientific Councilor of the Convention on Migratory Species. The majority of Medellín’s work is dedicated to bats: he founded RELCOM, a network for conservation of bats in Latin America in 2007, and currently co-chairs the IUCN Bat Specialist Group. He has authored more than 170 publications trained more than 40 graduate students, and has projects or students in 16 countries on five continents. He is a Rolex Award Laureate, and 2012 Whitley Gold Award winner.
Notes from JRS
In 2014, JRS called for proposals that feature innovations in biodiversity informatics and Dr. Medellín’s proposed large scale bat monitoring is innovative and holds the potential to lower costs, increase scale, and automate biodiversity monitoring activities. With encouragement from JRS, the project team included training and technology transfer to Africa, which we hope might plant the seeds of future collaborations and projects. This award is JRS’ third for bats, making bats the mammal with most JRS grants. Today, this project from UNAM and the investment in the work of Dr. Bruce Miller and Dr. Bruce Patterson remain un-linked. We hope that our efforts to make bat call data accessible and better documented will help support global collaboration and knowledge transfer regarding the biodiversity monitoring of this important species.